Learning Japanese

Posted on Jan 6, 2024

I made the decision to move to Japan to learn Japanese. I set out to study for 4 months at a Japanese language school back in November, and so far it has been a transformative experience. I am halfway through my program and reflecting on my experience so far.

This is my 3rd time in Japan. I first visited in 2019 for two weeks, then again in October 2022 for two months, and now in November 2023 for four months. And with each visit, my understanding and appreciation grows.

Japan is great to visit. It is clean, affordable, and convenient. Even with zero Japanese, it is easy to navigate daily life using Google Translate. Transportation is extremely well run 1 and there are plenty of healthy options when eating out or getting convenient food. As a foreigner, there’s an endless list of things to do and areas to explore—historical landmarks, getting up and close with deer, and other Japan exclusive experiences like Ichiran Ramen or Shibuya Crossing.

During my previous trip in October 2022, I was able to do all of it and it was simply amazing. Part of the trip I did as a solo traveler, and some experiences have shaped who I am. But despite that, I felt like something was missing — my desire to connect with people. I enjoy being able to understand people of different backgrounds and cultures, and without knowing Japanese it’s next to impossible to do. It was on this trip I knew I wanted to learn Japanese.

There’s no shortage of Japanese language schools for foreigners across Japan 2. After researching several schools, I discovered GenkiJACS on Reddit 3. Rereading it now, it matches my experience so far.

The good

I started with and am still in the “beginner level” courses. I agree with the review, in that the beginner curriculum is well thought out, teachers are prepared, and the way everything feels cohesive. Classes are kept to a small cohort, with a maximum of 8, and it feels like a great student to teacher ratio. There are four 50 minute classes a day and they go by really quick. Majority of classes are interactive and engaging, but I have definitely had a few days that felt like a bore.

The staff in the Kyoto location are extremely considerate. Early on I had expressed desires to move up to the next class, equivalent to moving forward 4 weeks, because I felt like I already knew the material being taught. They gave me the opportunity to take a test on the material and move forward if I wanted to. While I did pass the test, ultimately I decided to stay at the same level so I could build a robust foundation.

The bad

The pace can feel slow. Typically, it is about 1 to 2 textbook lessons a week, and some classes have felt like a waste of time, at least in the beginning. For example, we spent an entire 50 minute class drilling これ・それ・あれ. To be fair though, it is crucial for people with little to no Japanese experience to grasp the basic concepts, but to me it felt excessive.

Inconsistent class scheduling was also mentioned in the Reddit post. There is not a set schedule, and this makes it harder to have a daily routine or to plan trips in advance. There are 3 different class start and end times which is nice, but schedules for the week are released the Friday before.

The different

There is wide diversity in the students, in age and in motivations, to name a few. My classmates have spanned all ages, from teenagers, to working adults, and to retired folks. In terms of motivation, some attend as a way to visit Japan4, some are there to learn Japanese for work or relationships, etc. But for me, as someone primarily motivated to learn Japanese, it can be an unpleasant experience when a classmate bog down the class due to differing motivations. On the other hand, interacting with diverse people from all over has been eye opening.

Pasted in at this point: a data listing
~~~
**Proton affinities of C#CCS(=O)(=O)NC[N+](=O)[O-] (calculated, gas phase, 298.15 K, ±2 kJ/mol)**

ion formed: atom, proton affinity (kJ/mol)
- C#CCS(=O)(=[OH+])NC[N+](=O)[O-]: O, 777

-----

Isomers of C5H5NO3, calculated (gas phase, 298.15 K, ±0.8 kJ/mol)

isomer	ΔH relative to the lowest isomer listed (kJ/mol)
N#C/C(O)=C/C(=O)CO	0
N#C/C(O)=C\C(=O)CO	37
~~~

The next half

I have been in a mental slump, mostly from being homesick during the holidays. They are drastically different in Japan. There is no Thanksgiving, so I was surprised when I saw Christmas decorations being set up immediately after Halloween on November 1st. Christmas is also different. It is celebrated but as a romantic day for couples. Imagine a Christmas themed Valentine’s, exchanging gifts with your significant other instead of chocolates. Lastly, New Year’s is also different—no large ball drops, no kissing to rein in the New Year. Instead, it is the time for family gatherings and for many, also as a time to clean the house and start the year anew.

Lifewise, I am preparing for what comes next. I have started preparing for software engineering interviews (hi Leetcode). And I still intend to study Japanese after my program ends and I return home. One of my goals this year is to get to an N3 level of Japanese.

p.s. A month has passed between writing this and publishing it. A lot has happened in that time and I will write a follow up after my program ends.

  1. Although I’ve read that buses in the countryside aren’t as punctual as in the cities. ↩︎

Unrelated to the article above, a table of results:
# Computed reaction enthalpies from bond strengths (isolated molecules, 298.15 K, bond dissociation enthalpies in kJ/mol, machine-learned potential, ±3 kJ/mol)

c1ccc(Cc2ccc(-c3ccccc3)o2)cc1 + chlorine, ClCl → Clc1ccc(-c2ccccc2)o1 + chloromethylbenzene, ClCc1ccccc1
Broken: C-C in c1ccc(Cc2ccc(-c3ccccc3)o2)cc1 420.2, Cl-Cl in chlorine, ClCl 242.0
Formed: C-Cl in Clc1ccc(-c2ccccc2)o1 424.0, C-Cl in chloromethylbenzene, ClCc1ccccc1 299.6
ΔH = 662.2 - 723.6 = -61.4 kJ/mol


Calculated enthalpies of isomers (gas phase, 298.15 K)

C17H28O3S2 (±0.3 kcal/mol):

isomer,ΔH relative to the lowest isomer listed (kcal/mol)
O=S(=O)([C@]12CCCC[C@@H]1COCC2)[C@]12CCCC[C@@H]1CCS2,10.7
O=S(=O)([C@]12CCCC[C@H]1COCC2)[C@]12CCCC[C@@H]1CCS2,7.2
O=S(=O)([C@]12CCCC[C@H]1COCC2)[C@@]12CCCC[C@H]1CCS2,6.3
O=S(=O)([C@]12CCCC[C@H]1COCC2)[C@@]12CCCC[C@@H]1CCS2,0.0

C8H13NO (±0.5 kcal/mol):

isomer,ΔH relative to the lowest isomer listed (kcal/mol)
CC#CC/C(COC)=N\C,37.7
C/N=C(\CC1CC1)[C@H]1CO1,36.5
C=CCC/C(=N\C)[C@H]1CO1,29.8
C/N=C(\CC=O)C1CCC1,11.8
C/N=C(/C=O)CC1CCC1,10.1
C=CCC/C(=N\C)C(C)=O,0.0

C4H13NSi (±0.3 kcal/mol):

isomer,ΔH relative to the lowest isomer listed (kcal/mol)
NCCCC[SiH3],28.0
CC(C)[SiH2]CN,24.0
C[Si](C)(C)CN,0.0

C15H19NO4S (±0.3 kcal/mol):

isomer,ΔH relative to the lowest isomer listed (kcal/mol)
COC(=O)[C@H]1SCC[C@@H]1Nc1cccc(O[C@@H](C)C=O)c1,2.4
COC(=O)[C@H]1SCC[C@H]1Nc1cccc(O[C@@H](C)C=O)c1,2.0
COC(=O)[C@H]1SCC[C@@H]1Nc1cccc(O[C@H](C)C=O)c1,0.3
COC(=O)[C@H]1SCC[C@H]1Nc1cccc(O[C@H](C)C=O)c1,0.0

C8H11F3N4O3 (±0.3 kcal/mol):

isomer,ΔH relative to the lowest isomer listed (kcal/mol)
NC[C@H](OC(F)F)[C@](F)(NO)c1nnccc1O,0.4
NC[C@H](OC(F)F)[C@@](F)(NO)c1nnccc1O,0.0

C7H12O (±0.18 kcal/mol):

isomer,ΔH relative to the lowest isomer listed (kcal/mol)
C[C@H]1O[C@H]1C1CCC1,1.8
C[C@H]1O[C@@H]1C1CCC1,0.0

  2. You can find an aggregate listing of Japanese programs here, https://study.gaijinpot.com/school/↩︎

  3. https://www.reddit.com/r/LearnJapanese/comments/tgb8g7/is_genki_jacs_a_good_choice/ ↩︎

  4. I learned from German classmates that there’s an Education Leave that’s mandated by the German government. Very neat. After hearing about how it functions, it would be great if we had something similar in America. ↩︎